• P1 Chinese Class.jpg
  • P2 Dancing.jpg
  • P3 Math.jpg
  • P4 Dance Yoga small.jpg
  • P5 Art _ Crafts1.jpg
  • P6 basketball poster.jpg
  • P7 Badminton Poster.jpg
  • P8 2D 3D design.jpg
  • P9 chess.jpg
  • P10 He Fen Yoga class small.jpg
  • P11 杨聃-光华素描.jpg
  • P12 posterADC.jpg
  • P13 Performing Art.jpg
  • P14 San guo.jpg

Weekly Briefing: 

  1. Happy New Year! School operates at normal schedule on this Sunday, January 10/2021.  新年快乐。本周日(1/10/2021),学校正常上课; 
  2. 光华华人协会理事会第二届换届选举圆满结束;/ 2nd Guanghua Board Election results; 
  1. 2021网络春晚计划于2月13日举行;/2021 online Gala for Chinese New Year scheduled for Feb 13, stay tuned; 4. 1/16 疫情生活,我有“画”说,画画比赛; 
  1. 1/14 家庭金融规划讲座; 
  2. Introduction of a New book by New York Times bestselling author Livia Blackburne; 

  1. Happy New Year! School operates at normal schedule on this Sunday, Jan 10/2021. 新年快乐. 本周日(1/10/2021), 学校正常上课; 
  2. 光华华人协会理事会第二届换届选举圆满结束/ 2nd Guanghua Board Election results; 

经过光华学校中文班老师和家长对光华华人协会理事会换届候选人的集体评议,并以 邮寄方式完成无记名投票。2020年12月19日上午在大费城华人文化中心以Zoom网络 直播方式,理事会选举工作组进行了现场公开点票、集体监票、唱票、选票展示、计 票等过程。本次参与投票为31个班级,收到有效选票为30张。选举了产生赵毅先生为 理事长,以及沈桓先生、施琰先生、徐扬女士及周盈颖女士为理事。恭喜上述各位均 以高票当选!光华华人协会理事会将于今年二月光华网络春晚时举行正式交接仪式, 新一届理事会将继续协助光华团队完善光华的管理,会使各项工作步入正轨,预示光 华的未来更加美好! 

  1. 2021网络春晚计划于2月13日举行; 

/2021 online Gala for Chinese New Year scheduled for Feb 13, stay tuned; 虽然疫情依然,但我们仍然相信2021会更好。学校正在筹办2021网络春晚,详情随后 推出。 

  1. 1/16 疫情生活,我有“画”说,画画比赛; 

大费城华人文华中心将于元月份举行一场《疫情生活-我有“画”说》的活动。活动 内容有画画比赛,和讨论和分享疫情生活给我们带来影响等,欢迎大家踊跃报名。画 画比赛分成人组和少儿组,比赛前三名有奖金等大家拿哟! 


地点:Zoom (Zoom Meeting ID: 344 405 9068) 

参赛作品,请预先发至邮箱:This email address is being protected from spambots. You need JavaScript enabled to view it.(作品提交截止日期为2021 年1月15日,每人限报两件作品) 


  1. 1/14 家庭金融规划讲座; 

时间:1/14/2021,晚上 9 点 

Zoom ID: 450 303 2919 

Passcode: 2020 

详情请参见 Post; 

  1. Introduction of a New book by New York Times bestselling author Livia Blackburne; I Dream of Popo is a new picture book from New York Times bestselling author Livia  Blackburne and illustrator Julia Kuo. The story centers around a young girl who moves to  California from Taiwan and her relationship with the grandmother she leaves behind. The  book's author, illustrator, and editor are all Chinese American, and they hope that Chinese  American children across the country will see themselves reflected in the story, and that  the book will serve to preserve and honor their Chinese heritage. Publisher’s Weekly and  Kirkus magazine have both given I Dream of Popo starred reviews, which they reserve for  books of exceptional merit.  

-- simulation data --
=====
## Bonds broken and formed (computed, isolated molecules, 298.15 K, bond dissociation enthalpies in kJ/mol, ±2 kJ/mol)

CCc1cc(Cl)no1 + CCl -> C + CC(Cl)c1cc(Cl)no1: ΔH -11 kJ/mol
  broken: H-C in CCc1cc(Cl)no1 364, C-Cl in CCl 350
  formed: H-C in C 438, C-Cl in CC(Cl)c1cc(Cl)no1 287
=====

The illustrator and author talk about the inspiration behind the book in this video.  https://smarturl.it/popotrailer 

To celebrate the book launch, there will be a Zoom panel hosted by Once Upon a Time  Bookstore on January 10, 2021, where Blackburne and Kuo will discuss the immigrant  experience, the nuances of growing up between two worlds, and the effects of linguistic  

and geographic distance on family relationships. Anyone interested in attending can  register at this link. https://www.shoponceuponatime.com/event/i-dream-of-popo 

Guanghua Chinese School
